An effort to create stronger Yale faculty mentoring programs may soon help new professors establish their careers and climb the rungs of the University’s tenure ladder.
In an e-mail sent to ladder faculty members of the Faculty of Arts and Sciences on Monday, Yale College Dean Peter Salovey and Graduate School Dean Jon Butler asked all departments to discuss and develop model mentoring programs for non-tenured faculty by December. The departments will initiate the use of these models during the 2005 calendar year and will evaluate their effectiveness in the spring of 2006. Salovey and Butler hope the e-mail will promote discussion about the programs already in use by some departments in order to determine which activities are favored by non-tenured faculty, Salovey said.
“There’s enormous variability across departments in the way they mentor faculty,” Salovey said. “We’re disseminating best practices.”
The University currently does not have a formalized approach to faculty mentoring. While most departments provide some form of guidance to non-tenured faculty members, such programs run the gamut from infrequent informal meetings to formal mentor relationships, Salovey said. Ultimately, he said he hopes every department will develop programs that suit their unique needs and requirements.
This summer, Salovey and Butler asked department and program chairs to describe existing mentoring programs, Butler said. Some of the responses were included in the e-mail to provide examples of different approaches, he said.
“There shouldn’t be a standard mentoring program for all departments because the teaching requirements, publication requirements, research requirements are different,” Butler said.
Professor Thomas Pollard, chair of the Department of Molecular, Cellular and Developmental Biology, said he is currently in the process of developing a formal mentoring program for his large department. The program will address the needs of junior faculty by pairing them with senior faculty and the department chair, he said
“It will provide the basic nuts and bolts about being successful,” he said, noting that the program will likely focus on lab management and grant writing.
Religious studies professor Stephen Davis said although he can see advantages to both informal and formal University mentoring programs, he said he has enjoyed his informal interactions with senior faculty in his department.
“They’ve found various ways to include me, but it’s nothing formal,” Davis said.
But Davis added that more formal mentoring programs might help resolve what he thinks is an inherent problem with Yale’s tenure system. The University’s elaborate tenure process creates lines of division between senior and junior faculty, Davis said. Junior faculty, who are not guaranteed tenure, may not receive adequate attention from senior faculty because of their “tenuous status,” he said.
“Because the senior faculty can’t depend on someone getting tenure, they’re more likely to invest more in relationships with other senior faculty,” he said.
Salovey said the mentoring programs will help elucidate the oftentimes perplexing tenure and promotion regulations delineated in the Faculty Handbook.
“Many young faculty members report to us that they’re confused by it,” he said.
Pollard said he thinks mentoring programs are crucial in helping junior faculty understand how to make an impact in their field.
(numbers from a calculation from elsewhere)
+++
# E3Pd8Sb4 (Fm-3m), E = Tb, Dy, Ho, Er and Tm (calculated, ±5 kJ/mol per atom)

Tb3Pd8Sb4: a 13.072 Å; E–Sb distance 2.95 Å; formation energy from the elements -1385 kJ/mol. Dy3Pd8Sb4: a 13.052 Å; E–Sb distance 2.95 Å; formation energy from the elements -1390 kJ/mol. Ho3Pd8Sb4: a 13.032 Å; E–Sb distance 2.95 Å; formation energy from the elements -1392 kJ/mol. Er3Pd8Sb4: a 13.010 Å; E–Sb distance 2.94 Å; formation energy from the elements -1387 kJ/mol. Tm3Pd8Sb4: a 12.997 Å; E–Sb distance 2.94 Å; formation energy from the elements -1371 kJ/mol.

---

# Polymorphs of Pd8Sb3 (±1.7 kcal/mol)

1) R-3c, 177.1 Å³ per formula unit, energy above the lowest 0.0 kcal/mol
   Sb: 8 to 12 Pd at 2.58–3.29 Å
   Pd: 4 Sb at 2.58–3.29 Å, 7 to 9 Pd at 2.69–3.21 Å

2) R3c, 182.2 Å³ per formula unit, energy above the lowest 49.6 kcal/mol
   Sb: 8 to 10 Pd at 2.52–3.16 Å, 0 to 3 Sb at 3.08–3.27 Å
   Pd: 6 to 11 Pd at 2.63–3.07 Å, 1 to 5 Sb at 2.52–3.16 Å

---

# Polymorphs of BaPd2Sb2 (±7 meV/atom)

A) P4/nmm, 117.9 Å³ per formula unit, relative energy 0 meV/atom; a = 4.716 Å, c = 10.599 Å; origin choice 2
   Ba (0.750, 0.750, 0.245): 9 Pd at 3.51–4.01 Å, 9 Sb at 3.58–3.90 Å, 4 Ba at 4.72 Å
   Sb (0.750, 0.250, 0.500): 4 Pd at 2.70 Å, 4 Sb at 3.33 Å, 4 Ba at 3.59 Å
   Sb (0.750, 0.750, 0.877): 5 Pd at 2.68 Å, 5 Ba at 3.58–3.90 Å
   Pd (0.750, 0.250, 0.000): 4 Sb at 2.70 Å, 4 Pd at 3.33 Å, 4 Ba at 3.51 Å
   Pd (0.750, 0.750, 0.624): 5 Sb at 2.68 Å, 5 Ba at 3.61–4.01 Å

B) I4/mmm, 119.8 Å³ per formula unit, relative energy 16 meV/atom; a = 4.683 Å, c = 10.923 Å
   Ba (0.500, 0.500, 0.500): 8 Pd at 3.60 Å, 10 Sb at 3.62–3.99 Å, 4 Ba at 4.68 Å
   Sb (0.500, 0.500, 0.134): 4 Pd at 2.66 Å, 1 Sb at 2.93 Å, 5 Ba at 3.62–3.99 Å
   Pd (0.500, 0.000, 0.250): 4 Sb at 2.66 Å, 4 Pd at 3.31 Å, 4 Ba at 3.60 Å

---

# Crystal structures (±5 kJ/mol per atom)

TbPdSb
Space group C2/m (No. 12), 12 atoms in the conventional cell
Cell: a = 8.342 Å, b = 4.819 Å, c = 7.762 Å, β = 90.74 °
Tb ×4; neighbours 4 Pd at 2.87–2.89 Å, 3 Sb at 3.09 Å, 9 Tb at 3.52–4.82 Å
Sb ×4; neighbours 3 Pd at 2.85 Å, 1 Sb at 2.88 Å, 3 Tb at 3.09 Å
Pd ×4; neighbours 3 Sb at 2.85 Å, 4 Tb at 2.87–2.89 Å
Volume 78.0 Å³ per formula unit, formation energy -200 kJ/mol

Tm3Pd8Sb4
Space group Fm-3m (No. 225), 120 atoms in the conventional cell
Cell: a = 12.997 Å
Tm ×24; neighbours 6 Sb at 2.94–3.56 Å, 8 Pd at 2.97–3.16 Å, 4 Tm at 4.16 Å
Sb ×4; neighbours 8 Pd at 2.67 Å, 6 Tm at 3.56 Å
Sb ×24; neighbours 8 Pd at 2.65–2.86 Å, 4 Tm at 3.26 Å
Sb ×4; neighbours 6 Tm at 2.94 Å
Pd ×32; neighbours 4 Sb at 2.67–2.86 Å, 6 Pd at 2.92–3.09 Å, 3 Tm at 2.97 Å
Pd ×32; neighbours 3 Sb at 2.65 Å, 6 Pd at 2.92–3.06 Å, 3 Tm at 3.16 Å
Volume 274.5 Å³ per formula unit, formation energy -1371 kJ/mol
Same arrangement of atoms: Dy3Pd8Sb4, Tb3Pd8Sb4, Ho3Pd8Sb4, Er3Pd8Sb4

Tm5Pd2Sb
Space group I4/mcm (No. 140), 32 atoms in the conventional cell
Cell: a = 7.652 Å, c = 13.102 Å
Tm ×4; neighbours 4 Pd at 2.97 Å, 2 Sb at 3.28 Å, 8 Tm at 3.44 Å
Tm ×16; neighbours 3 Pd at 2.92 Å, 2 Sb at 3.21 Å, 11 Tm at 3.37–4.09 Å
Sb ×4; neighbours 10 Tm at 3.21–3.28 Å
Pd ×8; neighbours 8 Tm at 2.92–2.97 Å, 1 Pd at 2.96 Å
Volume 191.8 Å³ per formula unit, formation energy -656 kJ/mol
Same arrangement of atoms: Lu5Ni2Sb, Er5Au2Bi, Ho5Pd2Sb, Tm5Ni2Sb

---

# GPdSb (P6_3mc), G = Pr, Sm, Gd, Tb and Dy

| compound | a (Å) | c (Å) | volume per formula unit (Å³) | formation energy from the elements (kJ/mol) |
| --- | --- | --- | --- | --- |
+++
“It’s an obligation and privilege for people who have been successful to help others be successful,” he said.